To do:
Copy the lines further on exactly.

Input:
____________
Relaxed crystal structures (computed, ±0.05 eV per atom)

### MgTe3Cl6O6
Space group P1 (No. 1), 16 atoms in the conventional cell
Cell: a = 5.638 Å, b = 7.355 Å, c = 8.555 Å, α = 82.21 °, β = 76.73 °, γ = 73.74 °
Mg ×1 at 0.8264 0.8970 0.1377; neighbours 4 O at 2.05–2.17 Å, 2 Cl at 2.45 Å
Te ×1 at 0.1299 0.7456 0.7704; neighbours 1 O at 2.16 Å, 3 Cl at 2.29–2.71 Å
Te ×1 at 0.2795 0.0105 0.4947; neighbours 1 O at 1.99 Å, 2 Cl at 2.41–2.53 Å
Te ×1 at 0.2884 0.1012 0.0023; neighbours 5 O at 1.95–2.25 Å
Cl ×1 at 0.1687 0.4777 0.6131; neighbours 1 Te at 2.47 Å
Cl ×1 at 0.0337 0.5702 0.0683; neighbours 1 Mg at 2.45 Å, 1 Te at 2.71 Å
Cl ×1 at 0.6936 0.7658 0.4135; neighbours 1 Mg at 2.46 Å, 1 Te at 2.53 Å
Cl ×1 at 0.8337 0.1611 0.5547; neighbours 1 Te at 2.41 Å
Cl ×1 at 0.5409 0.6000 0.7854; neighbours 1 Te at 2.29 Å
Cl ×1 at 0.6376 0.3357 0.1369; neighbours 1 O at 1.69 Å
O ×1 at 0.0908 0.9653 0.9252; neighbours 2 Te at 1.95–2.16 Å, 1 Mg at 2.17 Å
O ×1 at 0.5336 0.1371 0.1642; neighbours 1 Cl at 1.69 Å, 1 Mg at 2.05 Å, 1 Te at 2.25 Å
O ×1 at 0.6104 0.9661 0.8638; neighbours 1 O at 1.56 Å, 1 Te at 2.00 Å
O ×1 at 0.2260 0.8856 0.3177; neighbours 1 O at 1.45 Å, 1 Te at 1.99 Å
O ×1 at 0.5379 0.8583 0.0308; neighbours 1 O at 1.56 Å, 1 Te at 1.97 Å, 1 Mg at 2.14 Å
O ×1 at 0.0689 0.0228 0.2213; neighbours 1 O at 1.45 Å, 1 Te at 2.10 Å, 1 Mg at 2.14 Å
Volume 330.5 Å³ per formula unit, formation energy −11.22 eV per formula unit

### BaSrHfZrO6
Space group F-43m (No. 216), 40 atoms in the conventional cell
Cell: a = 8.294 Å
Ba ×4 at 0.0000 0.0000 0.0000; neighbours 12 O at 2.93 Å
Sr ×4 at 0.5000 0.5000 0.5000; neighbours 12 O at 2.93 Å
Hf ×4 at 0.2500 0.7500 0.2500; neighbours 6 O at 2.07 Å
Zr ×4 at 0.7500 0.7500 0.2500; neighbours 6 O at 2.08 Å
O ×24 at 0.4995 0.7500 0.2500; neighbours 1 Hf at 2.07 Å, 1 Zr at 2.08 Å, 2 Ba at 2.93 Å, 2 Sr at 2.93 Å
Volume 142.6 Å³ per formula unit, formation energy −36.80 eV per formula unit
Same arrangement of atoms: CaPrMnSbO6, KNdFeSnO6, BaSrLaBiO6, BaSrNbWO6

### Cu2ZnAl
Space group Cm (No. 8), 8 atoms in the conventional cell
Cell: a = 9.177 Å, b = 2.880 Å, c = 4.237 Å, β = 112.23 °
Al ×2 at 0.7422 0.0000 0.2035; neighbours 7 Cu at 2.54–2.66 Å, 4 Zn at 2.73–3.02 Å, 2 Al at 2.88 Å
Zn ×2 at 0.0082 0.5000 0.5482; neighbours 7 Cu at 2.55–2.65 Å, 4 Al at 2.73–3.02 Å, 2 Zn at 2.88 Å
Cu ×2 at 0.7555 0.5000 0.7084; neighbours 4 Al at 2.54–2.59 Å, 3 Zn at 2.55–2.65 Å, 6 Cu at 2.55–3.20 Å
Cu ×2 at 0.9945 0.0000 0.0399; neighbours 4 Zn at 2.55–2.57 Å, 6 Cu at 2.55–3.20 Å, 3 Al at 2.56–2.66 Å
Volume 51.8 Å³ per formula unit, formation energy −0.60 eV per formula unit

### Na6La6Ta2Si5S7O48
Space group P1 (No. 1), 222 atoms in the conventional cell
Cell: a = 8.884 Å, b = 15.218 Å, c = 23.539 Å, α = 90.33 °, β = 90.14 °, γ = 90.50 °
Na: neighbours 4 to 8 O at 2.18–3.04 Å
La: neighbours 6 to 9 O at 2.20–3.39 Å
Ta: neighbours 6 O at 1.81–2.25 Å
Si: neighbours 4 O at 1.57–1.74 Å
S: neighbours 4 O at 1.43–1.54 Å
O: neighbours 0 to 1 Si at 1.57–1.74 Å, 0 to 3 Na at 2.18–3.04 Å, 0 to 2 La at 2.20–3.39 Å, 0 to 1 S at 1.43–1.54 Å, 0 to 1 Ta at 1.81–2.25 Å
Volume 1060.7 Å³ per formula unit, formation energy −193.21 eV per formula unit

### NiS2
Space group C2/m (No. 12), 12 atoms in the conventional cell
Cell: a = 4.755 Å, b = 4.970 Å, c = 7.654 Å, β = 95.26 °
Ni ×4 at 0.2256 0.0000 0.3368; neighbours 6 S at 2.22–2.50 Å
S ×4 at 0.7972 0.0000 0.9541; neighbours 1 S at 1.99 Å, 1 Ni at 2.22 Å
____________

Result:
Relaxed crystal structures (computed, ±0.05 eV per atom)

### MgTe3Cl6O6
Space group P1 (No. 1), 16 atoms in the conventional cell
Cell: a = 5.638 Å, b = 7.355 Å, c = 8.555 Å, α = 82.21 °, β = 76.73 °, γ = 73.74 °
Mg ×1 at 0.8264 0.8970 0.1377; neighbours 4 O at 2.05–2.17 Å, 2 Cl at 2.45 Å
Te ×1 at 0.1299 0.7456 0.7704; neighbours 1 O at 2.16 Å, 3 Cl at 2.29–2.71 Å
Te ×1 at 0.2795 0.0105 0.4947; neighbours 1 O at 1.99 Å, 2 Cl at 2.41–2.53 Å
Te ×1 at 0.2884 0.1012 0.0023; neighbours 5 O at 1.95–2.25 Å
Cl ×1 at 0.1687 0.4777 0.6131; neighbours 1 Te at 2.47 Å
Cl ×1 at 0.0337 0.5702 0.0683; neighbours 1 Mg at 2.45 Å, 1 Te at 2.71 Å
Cl ×1 at 0.6936 0.7658 0.4135; neighbours 1 Mg at 2.46 Å, 1 Te at 2.53 Å
Cl ×1 at 0.8337 0.1611 0.5547; neighbours 1 Te at 2.41 Å
Cl ×1 at 0.5409 0.6000 0.7854; neighbours 1 Te at 2.29 Å
Cl ×1 at 0.6376 0.3357 0.1369; neighbours 1 O at 1.69 Å
O ×1 at 0.0908 0.9653 0.9252; neighbours 2 Te at 1.95–2.16 Å, 1 Mg at 2.17 Å
O ×1 at 0.5336 0.1371 0.1642; neighbours 1 Cl at 1.69 Å, 1 Mg at 2.05 Å, 1 Te at 2.25 Å
O ×1 at 0.6104 0.9661 0.8638; neighbours 1 O at 1.56 Å, 1 Te at 2.00 Å
O ×1 at 0.2260 0.8856 0.3177; neighbours 1 O at 1.45 Å, 1 Te at 1.99 Å
O ×1 at 0.5379 0.8583 0.0308; neighbours 1 O at 1.56 Å, 1 Te at 1.97 Å, 1 Mg at 2.14 Å
O ×1 at 0.0689 0.0228 0.2213; neighbours 1 O at 1.45 Å, 1 Te at 2.10 Å, 1 Mg at 2.14 Å
Volume 330.5 Å³ per formula unit, formation energy −11.22 eV per formula unit

### BaSrHfZrO6
Space group F-43m (No. 216), 40 atoms in the conventional cell
Cell: a = 8.294 Å
Ba ×4 at 0.0000 0.0000 0.0000; neighbours 12 O at 2.93 Å
Sr ×4 at 0.5000 0.5000 0.5000; neighbours 12 O at 2.93 Å
Hf ×4 at 0.2500 0.7500 0.2500; neighbours 6 O at 2.07 Å
Zr ×4 at 0.7500 0.7500 0.2500; neighbours 6 O at 2.08 Å
O ×24 at 0.4995 0.7500 0.2500; neighbours 1 Hf at 2.07 Å, 1 Zr at 2.08 Å, 2 Ba at 2.93 Å, 2 Sr at 2.93 Å
Volume 142.6 Å³ per formula unit, formation energy −36.80 eV per formula unit
Same arrangement of atoms: CaPrMnSbO6, KNdFeSnO6, BaSrLaBiO6, BaSrNbWO6

### Cu2ZnAl
Space group Cm (No. 8), 8 atoms in the conventional cell
Cell: a = 9.177 Å, b = 2.880 Å, c = 4.237 Å, β = 112.23 °
Al ×2 at 0.7422 0.0000 0.2035; neighbours 7 Cu at 2.54–2.66 Å, 4 Zn at 2.73–3.02 Å, 2 Al at 2.88 Å
Zn ×2 at 0.0082 0.5000 0.5482; neighbours 7 Cu at 2.55–2.65 Å, 4 Al at 2.73–3.02 Å, 2 Zn at 2.88 Å
Cu ×2 at 0.7555 0.5000 0.7084; neighbours 4 Al at 2.54–2.59 Å, 3 Zn at 2.55–2.65 Å, 6 Cu at 2.55–3.20 Å
Cu ×2 at 0.9945 0.0000 0.0399; neighbours 4 Zn at 2.55–2.57 Å, 6 Cu at 2.55–3.20 Å, 3 Al at 2.56–2.66 Å
Volume 51.8 Å³ per formula unit, formation energy −0.60 eV per formula unit

### Na6La6Ta2Si5S7O48
Space group P1 (No. 1), 222 atoms in the conventional cell
Cell: a = 8.884 Å, b = 15.218 Å, c = 23.539 Å, α = 90.33 °, β = 90.14 °, γ = 90.50 °
Na: neighbours 4 to 8 O at 2.18–3.04 Å
La: neighbours 6 to 9 O at 2.20–3.39 Å
Ta: neighbours 6 O at 1.81–2.25 Å
Si: neighbours 4 O at 1.57–1.74 Å
S: neighbours 4 O at 1.43–1.54 Å
O: neighbours 0 to 1 Si at 1.57–1.74 Å, 0 to 3 Na at 2.18–3.04 Å, 0 to 2 La at 2.20–3.39 Å, 0 to 1 S at 1.43–1.54 Å, 0 to 1 Ta at 1.81–2.25 Å
Volume 1060.7 Å³ per formula unit, formation energy −193.21 eV per formula unit

### NiS2
Space group C2/m (No. 12), 12 atoms in the conventional cell
Cell: a = 4.755 Å, b = 4.970 Å, c = 7.654 Å, β = 95.26 °
Ni ×4 at 0.2256 0.0000 0.3368; neighbours 6 S at 2.22–2.50 Å
S ×4 at 0.7972 0.0000 0.9541; neighbours 1 S at 1.99 Å, 1 Ni at 2.22 Å